#1165 Accept modulemd for scratch module builds as a parameter in the submitted JSON.
Merged 5 years ago by mprahl. Opened 5 years ago by merlinm.
Unknown source scrmod_modulemd_in_json  into  master

file modified
+9 -3
@@ -107,9 +107,15 @@

    existing requires on the modulemd. The expected format is ``{'platform': ['f28', 'f29']}``.

  - ``scratch`` - a boolean indicating if a scratch module build should be performed.

    Only allowed to be ``True`` if the MBS setting ``MODULES_ALLOW_SCRATCH`` is ``True``.

- - ``yaml`` - a string of the input file when submitting a YAML file directly in a

-   ``multipart/form-data`` request. The MBS setting ``YAML_SUBMIT_ALLOWED`` must be set to ``True``

-   for this to be allowed.

+ - ``yaml`` - a string of the input file when submitting a YAML modulemd file directly in a

+   ``multipart/form-data`` request. Only allowed if ``scratch`` is ``True`` or if the MBS

+   setting ``YAML_SUBMIT_ALLOWED`` is ``True``. The basename of the file will be used as

+   the module name.

+ - ``modulemd`` - a string for submitting a YAML modulemd file as a parameter in the JSON data as

+   an alternative to sending it in a ``multipart/form-data`` request. Only allowed if

# Crystal structure (computed, machine-learned potential, ±1.2 kcal/mol per atom)

### WH7C7NO5
Space group P2_1/c (No. 14), 84 atoms in the conventional cell
Cell: a = 8.726 Å, b = 9.809 Å, c = 11.710 Å, β = 106.63 °
H ×4 at 0.8778 0.8573 0.5894; neighbours 1 C at 1.09 Å
H ×4 at 0.8316 0.2118 0.6457; neighbours 1 C at 1.09 Å
H ×4 at 0.0583 0.9733 0.4250; neighbours 1 C at 1.09 Å
H ×4 at 0.0952 0.6472 0.7062; neighbours 1 C at 1.09 Å
H ×4 at 0.6768 0.4879 0.0945; neighbours 1 N at 1.02 Å
H ×4 at 0.9912 0.4410 0.7862; neighbours 1 C at 1.09 Å
H ×4 at 0.2994 0.6899 0.7648; neighbours 1 C at 1.08 Å
W ×4 at 0.3210 0.1354 0.2050; neighbours 5 C at 1.96–2.06 Å, 1 N at 2.32 Å
C ×4 at 0.4500 0.6152 0.1837; neighbours 1 O at 1.15 Å, 1 W at 2.06 Å
C ×4 at 0.0921 0.4546 0.8653; neighbours 3 H at 1.09 Å, 1 N at 1.48 Å
C ×4 at 0.1961 0.6481 0.7864; neighbours 3 H at 1.08 Å, 1 N at 1.48 Å
C ×4 at 0.6016 0.7624 0.3958; neighbours 1 O at 1.17 Å, 1 W at 1.96 Å
C ×4 at 0.6376 0.0218 0.8983; neighbours 1 O at 1.14 Å, 1 W at 2.05 Å
C ×4 at 0.2737 0.3009 0.2951; neighbours 1 O at 1.15 Å, 1 W at 2.04 Å
C ×4 at 0.9005 0.6510 0.4123; neighbours 1 O at 1.15 Å, 1 W at 2.03 Å
N ×4 at 0.7696 0.4931 0.1703; neighbours 1 H at 1.02 Å, 2 C at 1.48 Å, 1 W at 2.32 Å
O ×4 at 0.7558 0.6020 0.6606; neighbours 1 C at 1.15 Å
O ×4 at 0.3848 0.6038 0.5389; neighbours 1 C at 1.14 Å
O ×4 at 0.4424 0.3405 0.0454; neighbours 1 C at 1.17 Å
O ×4 at 0.3201 0.6047 0.1262; neighbours 1 C at 1.15 Å
O ×4 at 0.9782 0.3367 0.5167; neighbours 1 C at 1.15 Å
Volume 240.1 Å³ per formula unit, formation energy -233 kcal/mol


### W2HC9NO10
Space group P-1 (No. 2), 46 atoms in the conventional cell
Cell: a = 6.778 Å, b = 9.267 Å, c = 12.043 Å, α = 81.36 °, β = 89.52 °, γ = 70.15 °
H ×2 at 0.2692 0.1942 0.3061; neighbours 2 W at 1.86–1.89 Å
W ×2 at 0.0739 0.3990 0.2727; neighbours 1 N at 1.84 Å, 1 H at 1.89 Å, 4 C at 2.07 Å
W ×2 at 0.2528 0.0317 0.2375; neighbours 1 H at 1.86 Å, 5 C at 1.99–2.06 Å
C ×2 at 0.5083 0.0510 0.1526; neighbours 1 O at 1.14 Å, 1 W at 2.05 Å
C ×2 at 0.1943 0.4214 0.1141; neighbours 1 O at 1.13 Å, 1 W at 2.08 Å
C ×2 at 0.9719 0.3406 0.4307; neighbours 1 O at 1.14 Å, 1 W at 2.08 Å
C ×2 at 0.0882 0.1243 0.0873; neighbours 1 O at 1.15 Å, 1 W at 2.04 Å
C ×2 at 0.3363 0.4228 0.3464; neighbours 1 O at 1.13 Å, 1 W at 2.09 Å
C ×2 at 0.8148 0.3680 0.2032; neighbours 1 O at 1.14 Å, 1 W at 2.07 Å
C ×2 at 0.4385 0.9152 0.3793; neighbours 1 O at 1.14 Å, 1 W at 2.06 Å
C ×2 at 0.9889 0.0272 0.3191; neighbours 1 O at 1.15 Å, 1 W at 2.04 Å
C ×2 at 0.3104 0.8214 0.1959; neighbours 1 O at 1.15 Å, 1 W at 1.99 Å
N ×2 at 0.9346 0.6088 0.2632; neighbours 1 O at 1.17 Å, 1 W at 1.84 Å
O ×2 at 0.2579 0.4312 0.0268; neighbours 1 C at 1.13 Å
O ×2 at 0.5453 0.8411 0.4549; neighbours 1 C at 1.14 Å
O ×2 at 0.6461 0.0632 0.1012; neighbours 1 C at 1.14 Å
O ×2 at 0.6681 0.3556 0.1671; neighbours 1 C at 1.14 Å
O ×2 at 0.0039 0.1740 0.0006; neighbours 1 C at 1.15 Å
O ×2 at 0.4741 0.4405 0.3879; neighbours 1 C at 1.13 Å
O ×2 at 0.9147 0.3075 0.5165; neighbours 1 C at 1.14 Å
O ×2 at 0.3531 0.6969 0.1755; neighbours 1 C at 1.15 Å
O ×2 at 0.8393 0.0294 0.3654; neighbours 1 C at 1.15 Å
O ×2 at 0.8522 0.7431 0.2565; neighbours 1 N at 1.17 Å
Volume 351.4 Å³ per formula unit, formation energy -339 kcal/mol

-----

Crystal structure (computed, ±0.07 eV per atom)

Pu3Si2
Space group P4/mbm (No. 127), 10 atoms in the conventional cell
Cell: a = 7.447 Å, c = 4.057 Å

+   ``scratch`` is ``True`` or if the MBS setting ``YAML_SUBMIT_ALLOWED`` is ``True``.

+ - ``module_name`` - a string to use as the module name if a scratch build is requested and the

+   YAML modulemd is submitted using the ``modulemd`` parameter.

  - ``srpms`` - an optional list of Koji upload URLs of SRPMs to include in a module scratch build.

    Only allowed if ``scratch`` is ``True``.

  - ``rebuild_strategy`` - a string of the desired rebuild strategy (affects what components get

@@ -19,7 +19,8 @@



  Alternatively, if submitting a YAML modulemd file is allowed (MBS setting

- ``YAML_SUBMIT_ALLOWED`` is ``True``), the user can send a ``multipart/form-data``

+ ``YAML_SUBMIT_ALLOWED`` is ``True``), the user can include it in the JSON data

+ (called ``modulemd`` and ``module_name``) or send a ``multipart/form-data``

  POST request directly including the contents of a YAML modulemd file

  (called ``yaml``). In this case, the JSON data and YAML file are handled by

  ``views.YAMLFileHandler``, which validates the data and calls the
@@ -27,7 +28,9 @@

  to ``submit_module_build(...)``.


  If module scratch builds are allowed (MBS setting ``MODULES_ALLOW_SCRATCH`` is

- ``True``), the user can also upload one or more source RPMs uploaded to Koji

+ ``True``), the user can request a scratch module build (called ``scratch``).

+ With a scratch build request, the user can include a YAML modulemd file

+ (see above) and also upload one or more source RPMs to Koji

  via calls to Koji's ``session.uploadWrapper(..)``, and supply the list of

  upload links to MBS (called ``srpms``). Such custom SRPMs will be used to

  override the git repository source for corresponding components.

file modified
+41 -19
@@ -31,6 +31,7 @@

  from flask import request, url_for

  from flask.views import MethodView

  from six import string_types

+ from io import BytesIO


  from module_build_service import app, conf, log, models, db, version, api_version as max_api_version

  from module_build_service.utils import (
@@ -172,10 +173,11 @@

      # Additional POST and DELETE handlers for modules follow.


      def post(self, api_version):

-         if hasattr(request, 'files') and "yaml" in request.files:

-             handler = YAMLFileHandler(request)

+         data = _dict_from_request(request)

+         if "modulemd" in data or (hasattr(request, "files") and "yaml" in request.files):

+             handler = YAMLFileHandler(request, data)


-             handler = SCMHandler(request)

+             handler = SCMHandler(request, data)


          if conf.no_auth is True and handler.username == "anonymous" and "owner" in handler.data:

              handler.username = handler.data["owner"]
@@ -198,7 +200,7 @@


              r = json.loads(request.get_data().decode("utf-8"))

          except Exception:

-             log.error('Invalid JSON submitted')

+             log.exception('Invalid JSON submitted')

              raise ValidationError('Invalid JSON submitted')


          if "owner" in r:
@@ -312,16 +314,9 @@



  class BaseHandler(object):

-     def __init__(self, request):

+     def __init__(self, request, data=None):

          self.username, self.groups = module_build_service.auth.get_user(request)

-         if "multipart/form-data" in request.headers.get("Content-Type", ""):

-             self.data = request.form.to_dict()

-         else:

-             try:

-                 self.data = json.loads(request.get_data().decode("utf-8"))

-             except Exception:

-                 log.error('Invalid JSON submitted')

-                 raise ValidationError('Invalid JSON submitted')

+         self.data = data or _dict_from_request(request)


          # canonicalize and validate scratch option

          if 'scratch' in self.data and str_to_bool(str(self.data['scratch'])):
@@ -342,7 +337,8 @@



      def optional_params(self):

-         return {k: v for k, v in self.data.items() if k not in ["owner", "scmurl", "branch"]}

+         return {k: v for k, v in self.data.items() if k not in

+                 ["owner", "scmurl", "branch", "modulemd", "module_name"]}


      def _validate_dep_overrides_format(self, key):

@@ -367,7 +363,13 @@

      def validate_optional_params(self):

          module_build_columns = set([col.key for col in models.ModuleBuild.__table__.columns])

          other_params = set([

-             'branch', 'rebuild_strategy', 'buildrequire_overrides', 'require_overrides'])

+             'branch',

+             'buildrequire_overrides',

+             'modulemd',

+             'module_name',

+             'rebuild_strategy',

+             'require_overrides',

+         ])

          valid_params = other_params | module_build_columns


          forbidden_params = [k for k in self.data if k not in valid_params]
@@ -427,23 +429,43 @@



  class YAMLFileHandler(BaseHandler):

-     def __init__(self, request):

-         super(YAMLFileHandler, self).__init__(request)

+     def __init__(self, request, data=None):

+         super(YAMLFileHandler, self).__init__(request, data)

          if not self.data['scratch'] and not conf.yaml_submit_allowed:

              raise Forbidden("YAML submission is not enabled")


      def validate(self):

-         if "yaml" not in request.files:

+         if ("modulemd" not in self.data and

+                 (not hasattr(request, "files") or "yaml" not in request.files)):

              log.error('Invalid file submitted')

              raise ValidationError('Invalid file submitted')



      def post(self):

-         handle = request.files["yaml"]

+         if "modulemd" in self.data:

+             handle = BytesIO(self.data["modulemd"].encode("utf-8"))

+             if "module_name" in self.data and self.data["module_name"]:

+                 handle.filename = self.data["module_name"]

+             else:

+                 handle.filename = "unnamed"

Instead of setting the filename to unnamed, I'd prefer if you leave it as None. Then you could raise an exception in submit_module_build_from_yaml if the modulemd doesn't have the name set and the filename is None.

I just think it'd be confusing if there were module builds called unnamed in the database.

+         else:

+             handle = request.files["yaml"]

          return submit_module_build_from_yaml(self.username, handle,




+ def _dict_from_request(request):

+     if "multipart/form-data" in request.headers.get("Content-Type", ""):

+         data = request.form.to_dict()

+     else:

+         try:

+             data = json.loads(request.get_data().decode("utf-8"))

+         except Exception:

+             log.exception('Invalid JSON submitted')

+             raise ValidationError('Invalid JSON submitted')

+     return data



  def register_api():

      """ Registers the MBS API. """

      module_view = ModuleBuildAPI.as_view('module_builds')

file modified
+32 -25
@@ -26,10 +26,9 @@

  import module_build_service.scm


  from mock import patch, PropertyMock

- from werkzeug.datastructures import FileStorage

  from shutil import copyfile

  from os import path, mkdir

- from os.path import dirname

+ from os.path import basename, dirname, splitext

  from requests.utils import quote

  import hashlib

  import pytest
@@ -1703,8 +1702,8 @@



             new_callable=PropertyMock, return_value=True)

-     def test_submit_scratch_build(self, mocked_allow_scratch, mocked_scm, mocked_get_user,

-                                   api_version):

+     def test_submit_scratch_build(

+             self, mocked_allow_scratch, mocked_scm, mocked_get_user, api_version):

          FakeSCM(mocked_scm, 'testmodule', 'testmodule.yaml',


@@ -1760,9 +1759,8 @@



             new_callable=PropertyMock, return_value=False)

-     def test_submit_scratch_build_not_allowed(self, mocked_allow_scratch,

-                                               mocked_scm, mocked_get_user,

-                                               api_version):

+     def test_submit_scratch_build_not_allowed(

+             self, mocked_allow_scratch, mocked_scm, mocked_get_user, api_version):

          FakeSCM(mocked_scm, 'testmodule', 'testmodule.yaml',


@@ -1789,21 +1787,21 @@

             new_callable=PropertyMock, return_value=True)


             new_callable=PropertyMock, return_value=True)

-     def test_submit_scratch_build_with_mmd(self, mocked_allow_yaml,

-                                            mocked_allow_scratch,

-                                            mocked_get_user,

-                                            api_version):

+     def test_submit_scratch_build_with_mmd(

+             self, mocked_allow_yaml, mocked_allow_scratch, mocked_get_user, api_version):

          base_dir = path.abspath(path.dirname(__file__))

          mmd_path = path.join(base_dir, '..', 'staged_data', 'testmodule.yaml')

          post_url = '/module-build-service/{0}/module-builds/'.format(api_version)

          with open(mmd_path, 'rb') as f:

-             yaml_file = FileStorage(f)

-             post_data = {

-                 'branch': 'master',

-                 'scratch': True,

-                 'yaml': yaml_file,

-             }

-             rv = self.client.post(post_url, content_type='multipart/form-data', data=post_data)

+             modulemd = f.read().decode('utf-8')


+         post_data = {

+             'branch': 'master',

+             'scratch': True,

+             'modulemd': modulemd,

+             'module_name': str(splitext(basename(mmd_path))[0]),

+         }

+         rv = self.client.post(post_url, data=json.dumps(post_data))

          data = json.loads(rv.data)


          if api_version >= 2:
@@ -1857,13 +1855,22 @@

          mmd_path = path.join(base_dir, '..', 'staged_data', 'testmodule.yaml')

          post_url = '/module-build-service/{0}/module-builds/'.format(api_version)

          with open(mmd_path, 'rb') as f:

-             yaml_file = FileStorage(f)

-             post_data = {

-                 'branch': 'master',

-                 'scratch': True,

-                 'yaml': yaml_file,

-             }

-             rv = self.client.post(post_url, content_type='multipart/form-data', data=post_data)

+             modulemd = f.read().decode('utf-8')


+         post_data = {

+             'branch': 'master',

+             'scratch': True,

+             'modulemd': modulemd,

+             'module_name': str(splitext(basename(mmd_path))[0]),

+         }

+         rv = self.client.post(post_url, data=json.dumps(post_data))

+         data = json.loads(rv.data)


+         if api_version >= 2:

+             assert isinstance(data, list)

+             assert len(data) == 1

+             data = data[0]


          # this test is the same as the previous except YAML_SUBMIT_ALLOWED is False,

          # but it should still succeed since yaml is always allowed for scratch builds

          assert rv.status_code == 201

There is a problem that occurs when submitting a scratch module build that includes a modulemd YAML file, while trying to maintain compatibility with the pre-existing multipart/form-data handling in module_build_service/views.py.

The current method of doing this from the calling side is to pass a files= argument to the python requests.request() POST including a reference to the YAML file. However, when including a files= argument, request() insists that the data= argument be a dictionary--instead of accepting a pre-encoded json.dumps()ed string like it does when there is no files= argument. And that seems to be the problem. When data= is a dictionary, request() ultimately encodes each individual argument on its own--and it corrupts any argument that consists of structured JSON.

For example, one argument in the dictionary that may need to be passed to the MBS can look like:

'buildrequire_overrides': {'platform': ['el8']}

But this gets encoded in the request as:

'buildrequire_overrides': 'platform'

This promptly causes the server side to reject the request because 'buildrequire_overrides' is not in the expected format.

Per @mprahl's suggestion, this PR allows the modulemd YAML file to be directly included in the submitted JSON as the parameter modulemd, along with the module name as the parameter module_name.

pretty please pagure-ci rebuild

5 years ago

pretty please pagure-ci rebuild

5 years ago

pretty please pagure-ci rebuild

5 years ago

pretty please pagure-ci rebuild

5 years ago

pretty please pagure-ci rebuild

5 years ago

CI keeps failing for this PR after the Clone Test Suite stage hangs for eight hours. When I manually run the CI steps for that stage, I get the following:

$ git clone --single-branch --depth 1 https://pagure.io/fm-orchestrator.git
Cloning into 'fm-orchestrator'...
remote: Counting objects: 245, done.
remote: Compressing objects: 100% (195/195), done.
remote: Total 245 (delta 30), reused 187 (delta 22)
Receiving objects: 100% (245/245), 544.77 KiB | 956.00 KiB/s, done.
Resolving deltas: 100% (30/30), done.
$ cd fm-orchestrator
$ git remote add proposed https://pagure.io/forks/merlinm/fm-orchestrator.git
$ git fetch proposed
fatal: the remote end hung up unexpectedly

Something appears to be messed up with Pagure or my specific fork.

try to rebase and force-push it to rerun CI

rebased onto 6f4451503ea57cd3cd5954b4b9a2288feba8e02e

5 years ago

@vmaljulin Interesting. Thank you for the suggestion. After rebasing and force-pushing, the CI re-run has now (quickly and successfully) made it past the Clone Test Suite stage.

pretty please pagure-ci rebuild

5 years ago

Prove that I'm wrong, but I think adding modulemd and module_name here in the BaseHandler actually allows me to submit non-scratch build using SCMHandler and setting "modulemd": "modulemd_data". This would get into the utils.submit_module_build in https://pagure.io/fm-orchestrator/blob/master/f/module_build_service/utils/submit.py#_650 and although this will probably fail with SyntaxError: keyword argument repeated, it is very fragile to code changes in the submit_module_build.

These new modulemd and modulemd_name params should not get that far.

I think you might not touch optional_params at all and instead do extra check in YAMLFileHandler.

@jkaluza, perhaps I'm misunderstanding what you're saying, but this change puts modulemd and module_name in the list of parameters not included in optional_params--preventing them from ever getting through to submit_module_build()? During initial implementation of this PR, I got complaints from models.ModuleBuild.create() about modulemd and module_name not being valid columns in the data model which brought me to the necessity of adding them here.

@merlinm, yeah, you are right. I just saw the not in the optional_params. I've read it wrong in my review. Ignore my comment please :).

rebased onto 655e0bcca1c7c1a0de69e4cd0fd86396136a5c0c

5 years ago

@merlinm could you please add documentation on how this new key works in the read me? We haven't been as disciplined as we would like in the past about doing this, but I think this would be a good opportunity.

Optional: Perhaps log.exception would be better here

I know this isn't related to the PR, but this is quite odd. I submitted a PR to clean this up and would appreciate a review:

I'll finish this review next week.

2 new commits added

  • Add/improve documentation for scratch module build requests,
  • Use log.exception when reporting JSON parsing exceptions.
5 years ago

@merlinm could you please add documentation on how this new key works in the read me? We haven't been as disciplined as we would like in the past about doing this, but I think this would be a good opportunity.

Yup. Done in my latest commit.

Optional: Perhaps log.exception would be better here

Thanks for the suggestion. Also done. (Although this is old code I simply moved within the file! :smirk:) I also revised this in a second location that was using log.error within an exception.

This needs to be rebased to PR#1171 or we need to rebase PR#1171 if we merge this.

Otherwise, +1.

Instead of setting the filename to unnamed, I'd prefer if you leave it as None. Then you could raise an exception in submit_module_build_from_yaml if the modulemd doesn't have the name set and the filename is None.

I just think it'd be confusing if there were module builds called unnamed in the database.

rebased onto a46a4ec

5 years ago

I left one comment, but since PR #1171 will cause conflicts on this PR. I'll merge it as is, then rebase #1171 and merge it, and then I'll submit the PR with the change I requested in this PR.


Pull-Request has been merged by mprahl

5 years ago